One of the big selling points of Invisalign is that the aligner trays are both convenient and aesthetically pleasing. The treatment is designed to work with your lifestyle! However, in order for Invisalign to be successful, you have to do your part. It is important that you keep your aligners in good shape so they can maintain their beautiful appearance and effectively move your teeth. Here are some easy tips to help you do that:
Regularly Rinse Your Aligners
You should rinse your aligners multiple times each day. It is a good practice to do so whenever you are getting ready to place Invisalign in your mouth. Doing this can prevent saliva from hardening on your trays and causing them to incur discoloration.
Clean Your Aligners Nightly
Even if you are in the habit of rinsing your aligners several times throughout the day, that is not a substitute for a thorough nightly cleaning. You should use a soft brush, along with a mild cleaning agent, to gently scrub your aligners inside and out. You should also regularly soak your aligners; many patients choose to use Invisalign cleaning crystals for this purpose.
Keep Your Mouth Clean
If you do not keep up with oral hygiene, bacteria could transfer from your teeth and other oral tissues onto your aligners. Over time, this can cause your aligners to collect odors, pigments, and bacteria. You should try to brush and floss after each meal so your Invisalign trays are always placed on clean teeth.
Store Your Aligners Securely
You should only remove your aligners when you are eating or taking care of oral hygiene. During those brief periods, you should be sure to place your Invisalign trays somewhere secure. For example, you would not want to wrap them in a napkin while you eat or put them in a place where a pet might be able to access them. It is wise to have a small storage case to protect them whenever they are outside of your mouth.
Mind Your Eating and Drinking Habits
Plain water is the only thing you should consume while wearing Invisalign. If you eat or drink anything else, you could easily damage or stain your aligners.
Ask Your Dentist if You Have Questions or Concerns
If you are ever unsure of how to care for your aligners, or you have other concerns related to your treatment, call your dental team. They can provide personalized guidance to help you navigate any issues that come up throughout your journey with Invisalign.
Keeping your Invisalign trays in good shape is easy! Use the above tips to help you enjoy smooth and successful treatment.
Meet the Practice
Family Dental Practice of Bloomfield is proud to provide a full range of oral health services to our community, including both Invisalign and traditional metal braces. If you have any questions about Invisalign or what you should do to care for your aligners, our team would be happy to speak with you. Contact our office at 860-263-0441.

**Task**
One line below contains "403". Quote it in full.

**Data**
<<<
**Computed enthalpies of homolysis (isolated molecules, 298.15 K, some bonds left out, ±1.9 kJ/mol)**

C#CCC(C)(N)O

bond	radicals formed	enthalpy of homolysis (kJ/mol)
C-C	[C]#C + [CH2]C(C)(N)O	536
C-C	C#C[CH2] + C[C](N)O	322
C-C	C#CC[C](N)O + methyl radical, [CH3]	367
C-N	C#CC[C](C)O + amino radical, [NH2]	374
C-O	C#CC[C](C)N + hydroxyl radical, [OH]	402
C-H	[C]#CCC(C)(N)O + hydrogen atom, [H]	557
C-H	C#C[CH]C(C)(N)O + hydrogen atom, [H]	385
C-H	C#CCC([CH2])(N)O + hydrogen atom, [H]	435
N-H	C#CCC(C)([NH])O + hydrogen atom, [H]	431
O-H	C#CCC(C)(N)[O] + hydrogen atom, [H]	448

C#CCC(N)(O)CC

bond	radicals formed	enthalpy of homolysis (kJ/mol)
C-C	[C]#C + [CH2]C(N)(O)CC	535
C-C	C#C[CH2] + CC[C](N)O	320
C-N	C#CC[C](O)CC + amino radical, [NH2]	373
C-O	C#CC[C](N)CC + hydroxyl radical, [OH]	403
C-C	C#CC[C](N)O + ethyl radical, [CH2]C	361
C-C	C#CCC([CH2])(N)O + methyl radical, [CH3]	382
C-H	[C]#CCC(N)(O)CC + hydrogen atom, [H]	559
C-H	C#C[CH]C(N)(O)CC + hydrogen atom, [H]	382
N-H	C#CCC([NH])(O)CC + hydrogen atom, [H]	433
O-H	C#CCC(N)([O])CC + hydrogen atom, [H]	446
C-H	C#CCC(N)(O)[CH]C + hydrogen atom, [H]	420
C-H	C#CCC(N)(O)C[CH2] + hydrogen atom, [H]	424

C#CCC(N)(O)CCl

bond	radicals formed	enthalpy of homolysis (kJ/mol)
C-C	[C]#C + [CH2]C(N)(O)CCl	525
C-N	C#CC[C](O)CCl + amino radical, [NH2]	366
C-O	C#CC[C](N)CCl + hydroxyl radical, [OH]	384
C-C	C#CC[C](N)O + [CH2]Cl	355
C-Cl	C#CCC([CH2])(N)O + chlorine atom, [Cl]	358
C-H	[C]#CCC(N)(O)CCl + hydrogen atom, [H]	558
C-H	C#C[CH]C(N)(O)CCl + hydrogen atom, [H]	380
N-H	C#CCC([NH])(O)CCl + hydrogen atom, [H]	436
O-H	C#CCC(N)([O])CCl + hydrogen atom, [H]	449
C-H	C#CCC(N)(O)[CH]Cl + hydrogen atom, [H]	417


# Computed reaction energies (isolated molecules, 298.15 K, ±4 kJ/mol)

reaction: type | ΔH (kJ/mol)
COC(=O)CC=Cc1cccc(C(C)(C)C)c1 + ClCl → COC(=O)C(Cl)C=Cc1cccc(C(C)(C)C)c1 + Cl: chlorination of a saturated carbon | -109.4
C1=CC(c2ccccc2)C=CO1 + O[N+](=O)[O-] → O=[N+]([O-])c1cccc(C2C=COC=C2)c1 + O: nitration of the aromatic ring with nitric acid | -129.0
CC(=O)NCC(C=O)C(=O)NCC(F)(F)F + ClCl → O=CC(CNC(=O)CCl)C(=O)NCC(F)(F)F + Cl: chlorination of a saturated carbon | -118.4
C=Cc1cccc(C(N)=O)c1Cl + O[N+](=O)[O-] → C=Cc1cc([N+](=O)[O-])cc(C(N)=O)c1Cl + O: nitration of the aromatic ring with nitric acid | -119.2
>>>

**Answer**
C-O	C#CC[C](N)CC + hydroxyl radical, [OH]	403